Observations on Japan’s Pension Reforms of 2004 Olivia S. Mitchell

Observations on
Japan’s Pension Reforms of 2004
S. Mitchell
The Pension Research Council
How was the policy problem presented?
ÆCurrent and projected growing cashflow
shortfall in the national pension system
• Revenue from contributions not rising fast enough
(due to low fertility, low earnings growth)
• Rapidly rising benefit payments to pensioners
(due to high benefits, early retirement, and more elderly due to baby
boom and longer lifetimes)
ÆProjections suggested need to raise
taxes/contributions or cut benefits (or both)
How was the problem framed? (as of 2004)
ÆWhat was the size of the problem?
Cashflow focus: To keep couples’ replacement
Next comes simulation data. The text continues afterwards.
=====
Relaxed crystal structures (calculated, ±0.05 eV per atom)

### MgXeSb3F23
Space group P2_1/c (No. 14), 112 atoms in the conventional cell
Cell: a = 10.658 Å, b = 10.429 Å, c = 18.367 Å, β = 125.00 °
Mg ×2 at 0.0000 0.5000 0.0000; neighbours 6 F at 1.96 Å
Mg ×2 at 0.5000 0.0000 0.0000; neighbours 6 F at 1.96 Å
Sb ×4 at 0.2847 0.2914 0.9929; neighbours 6 F at 1.84–1.93 Å
Sb ×4 at 0.8088 0.2057 0.0133; neighbours 6 F at 1.84–1.93 Å
Sb ×4 at 0.2697 0.0065 0.7467; neighbours 6 F at 1.85–1.92 Å
Xe ×4 at 0.7028 0.0523 0.7458; neighbours 5 F at 1.81–1.84 Å
F ×4 at 0.8270 0.9393 0.7415; neighbours 1 Xe at 1.81 Å
F ×4 at 0.7487 0.9489 0.8388; neighbours 1 Xe at 1.83 Å
F ×4 at 0.6941 0.1185 0.6502; neighbours 1 Xe at 1.84 Å
F ×4 at 0.5593 0.9321 0.6713; neighbours 1 Xe at 1.84 Å
F ×4 at 0.8876 0.1342 0.8197; neighbours 1 Xe at 1.84 Å
F ×4 at 0.1305 0.4135 0.9705; neighbours 1 Sb at 1.93 Å, 1 Mg at 1.98 Å
F ×4 at 0.4066 0.3405 0.1133; neighbours 1 Sb at 1.88 Å
F ×4 at 0.3799 0.4141 0.9681; neighbours 1 Sb at 1.84 Å
F ×4 at 0.4416 0.1686 0.0199; neighbours 1 Sb at 1.93 Å, 1 Mg at 1.97 Å
F ×4 at 0.1686 0.2388 0.8752; neighbours 1 Sb at 1.85 Å
F ×4 at 0.1908 0.1707 0.0202; neighbours 1 Sb at 1.85 Å
F ×4 at 0.9534 0.3336 0.0294; neighbours 1 Sb at 1.93 Å, 1 Mg at 1.96 Å
F ×4 at 0.9474 0.0774 0.0393; neighbours 1 Sb at 1.84 Å
F ×4 at 0.7327 0.1939 0.8924; neighbours 1 Sb at 1.88 Å
F ×4 at 0.6602 0.0797 0.9939; neighbours 1 Sb at 1.93 Å, 1 Mg at 1.96 Å
F ×4 at 0.6674 0.3343 0.9839; neighbours 1 Sb at 1.85 Å
F ×4 at 0.8803 0.2171 0.1319; neighbours 1 Sb at 1.85 Å
F ×4 at 0.3568 0.0242 0.8707; neighbours 1 Sb at 1.91 Å, 1 Mg at 1.97 Å
F ×4 at 0.4630 0.0372 0.7700; neighbours 1 Sb at 1.88 Å
F ×4 at 0.3211 0.8321 0.7654; neighbours 1 Sb at 1.87 Å
F ×4 at 0.1844 0.9822 0.6230; neighbours 1 Sb at 1.92 Å, 1 Mg at 1.98 Å
F ×4 at 0.0801 0.9724 0.7238; neighbours 1 Sb at 1.85 Å
F ×4 at 0.2304 0.1805 0.7286; neighbours 1 Sb at 1.85 Å
Volume 418.1 Å³ per formula unit, formation energy -59.14 eV per formula unit

### Ce5Rh4
Space group Pnma (No. 62), 36 atoms in the conventional cell
Cell: a = 7.412 Å, b = 14.857 Å, c = 7.550 Å
Ce ×8 at 0.0110 0.4086 0.1785; neighbours 7 Rh at 2.90–3.34 Å, 11 Ce at 3.52–4.71 Å
Ce ×8 at 0.8360 0.8781 0.3336; neighbours 6 Rh at 2.81–3.04 Å, 11 Ce at 3.45–5.03 Å
Ce ×4 at 0.1760 0.7500 0.5191; neighbours 6 Rh at 2.70–3.29 Å, 10 Ce at 3.45–5.09 Å
Rh ×4 at 0.0332 0.7500 0.1066; neighbours 1 Rh at 2.78 Å, 8 Ce at 2.81–3.29 Å
Rh ×8 at 0.8149 0.0364 0.5373; neighbours 8 Ce at 2.81–3.25 Å, 1 Rh at 3.00 Å
Rh ×4 at 0.6941 0.2500 0.1461; neighbours 8 Ce at 2.70–3.34 Å, 1 Rh at 2.78 Å
Volume 207.9 Å³ per formula unit, formation energy -6.17 eV per formula unit


## Crystal structures of CuN6I2 (computed, from a machine-learned potential, ±1.4 kcal/mol)

A) P1, 194.4 Å³ per formula unit, energy above the lowest 0.0 kcal/mol; a = 5.229 Å, b = 6.651 Å, c = 6.850 Å, α = 118.0 °, β = 99.5 °, γ = 103.1 °
   Cu: 1 N at 1.87 Å, 1 I at 2.43 Å
   I: 1 N at 2.02–2.07 Å, 0 to 1 Cu at 2.43 Å
   N: 0 to 2 N at 1.10–1.21 Å, 0 to 1 Cu at 1.87 Å, 0 to 2 I at 2.02–2.07 Å
B) P1, 155.6 Å³ per formula unit, energy above the lowest 157.2 kcal/mol; a = 5.671 Å, b = 5.796 Å, c = 5.940 Å, α = 116.1 °, β = 114.4 °, γ = 90.1 °
   Cu: 4 N at 1.93–1.99 Å
   I: 3 N at 1.84–2.10 Å, 1 I at 3.31 Å
   N: 0 to 1 Cu at 1.93–1.99 Å, 0 to 2 I at 1.84–2.10 Å, 0 to 1 N at 1.10 Å


## Crystal structures of CuI2O6 (±7 meV/atom)
=====
rate constant,
- EP contribution rate would have to rise from 13.58% to
- NP contribution would have to rise from ¥13,300/mo to
- More general govt revenue too (unclear exactly how
much and over what time period?)
ÆTiming of the problem?
Different writers vary: some take 5-year, some 95year perspective; few look at infinite horizon
Sakamoto IAA/PBSS presentation Nov 2004
What was the policy response? (as of 2004)
Boost Revenue:
9 Boost EE/ER
- EPS contrib. up from
over 12 years (by 2017)
9 Boost govt subsidy
“from 1/3 to ½” by
- Can express as % of GDP
or payroll?
9 Require Pension
Reserves pay 2.2%
real pa
Cut Benefit Growth
Rate and Levels:
9 Immediately & in
future with
ÆSeek to keep
‘stylized’ married
couple replacement
rate ~50%
Issues to raise
• Aggregate assumptions: Need more sensitivity
– What if wage growth and TFR too high?
– Is real return sustainable? What if dips and stays low
for some time?
– Choice of discount rate? (maybe too high?)
• Projections:
– Time horizon for measurement
– Why not stochastic simulation?
– Need to be able to do distributional analysis (different
lifetime earnings patterns)
Other points:
• Where is the rest of the govt subsidy
coming from?
• What’s economic responsiveness to:
– Reduced benefits
– Higher payroll and other taxes
– Declining workforce/aging population
ÆLabor force/retirement response?
Key Accounting Concern:
• Many government budgets do not report all
relevant liabilities:
– Traditional public goods (e.g. “bricks and mortar”) can
be enumerated and accounted for;
– But governments increasingly have long-term liabilities
(e.g., Social Security, national health obligations, etc.);
– And these tend not to be recognized as government
ÎThus ‘official’ public debt dramatically understates
long-term pension (and health) liabilities
Example: “Official” US public debt dwarfed
by long-term government liabilities
US government’s true Fiscal Imbalance (FI):
ÆDebt held by public, ~$4.4 trillion
Æ[PV of all future outlays – PV of all future revenue]
~ $63 trillion*
*Includes projected Social Security and Medicare payments in excess of
dedicated revenue streams
Gokhale/Smetters 05
US Assumptions:
9 Real annual discount rate: r = 3.6% (with sensitivity
9 Real annual per-capita productivity: g = 1.7% (with
sensitivity analysis)
9 Real growth of health care costs in excess of
productivity to 2080: h = 1.0%*
• 2080–2100: excess growth reduced linearly to 0
• 2100+: 0 excess growth
9 Open system liabilities (infinite horizon now adopted
by Trustees at SSA)
• Rationale: Nation plans to be around in perpetuity
* VERY conservative: 1980–2001 actual diff = 2.3%; double-digit growth this year expected to continue
Gokhale/Smetters 05
Should Govts report these liabilities?
• These are obligations
• Govt promises are only
like public debt
implicit, unlike explicit debt
• US Social Security
• Govt promises can be
administration now
changed at any time
adopting this for SS
• Govt promises are not
and Medicare
• Of course, with
sensitivity analysis
ÆYES, but limit to
Why stop with SS and
computations to finite horizon
•Nobody knows the future
•Assumptions too variable
• Sen. Lieberman
devising a law to
implement for all
government programs
Can US Deal with the $63 Trillion? Options
• Boost federal income taxes by 68% immediately
and forever
– Assumes no labor supply or saving reductions, and
that money is saved and invested prudently
• Boost payroll tax from 15.3% to >32%
– And remove tax ceiling but don’t credit benefits
• Confiscate all physical capital assets in the U.S.
– Though is insufficient!
• Slash Social Security and Medicare promises by
more than half
Gokhale/Smetters 05
Other comments on Japan’s
• Applaud Japan’s step forward to solving
this important and long-term problem
(better than the US!)
• Also support computing public pension
debt in perpetuity
• Why call adjustment a “macroeconomic”
– Focuses on demographic factors
– Not on economic factors
Need to start now on longer term
• If this will work over a 20 year time horizon
– what takes its place?
– Capital markets want to know
– And so do retirees and workers!
• What is to be done, when the adjustment
mechanism proves inadequate?
• What to do when healthcare system runs
out of money???
Beware…funding does not guarantee
good investment performance!
Annual real returns, DB plans
Venezuela (79-89)
Sweden (AP63-95)
Philippines (78-90)
Morocco (85-96)
Japan (70-94)
Jamaica (80-97)
Eqypt (81-95)
Costa Rica (82-90)
Canada CPP75-89)
Iglesias and Palacios (1999)
What might the future hold?
More resistance to tax
More resistance to
benefit cuts;
More debate over the
Reserve Fund
(how quickly to draw down,
how to invest);
More debate over
9New types of assets?
9Socially responsible
More demands for
transparency and
Thank you!
For more information:
• Wharton’s Pension Research Council:
• Books and working papers: